____________
# Crystal structures (calculated, ±5 kJ/mol per atom)

### MgBi3NbO7
Space group Cm (No. 8), 24 atoms in the conventional cell
Cell: a = 6.249 Å, b = 3.596 Å, c = 15.619 Å, β = 90.09 °
Mg ×2 at 0.1747 0.0000 0.1171; neighbours 4 O at 1.96–2.13 Å
Nb ×2 at 0.0275 0.5000 0.5114; neighbours 8 O at 2.00–2.26 Å
Bi ×2 at 0.3420 0.5000 0.9338; neighbours 2 O at 2.35–2.43 Å
Bi ×2 at 0.1771 0.0000 0.7084; neighbours 7 O at 2.33–2.55 Å
Bi ×2 at 0.3420 0.5000 0.3136; neighbours 7 O at 2.35–2.59 Å
O ×2 at 0.5093 0.0000 0.6407; neighbours 1 Nb at 2.02 Å, 3 Bi at 2.33 Å
O ×2 at 0.3437 0.5000 0.4797; neighbours 3 Nb at 2.04–2.19 Å, 1 Bi at 2.59 Å
O ×2 at 0.3434 0.5000 0.7832; neighbours 4 Bi at 2.35–2.39 Å
O ×2 at 0.1761 0.0000 0.5454; neighbours 3 Nb at 2.09–2.26 Å, 1 Bi at 2.55 Å
O ×2 at 0.1745 0.0000 0.2423; neighbours 1 Mg at 1.96 Å, 3 Bi at 2.36 Å
O ×2 at 0.5096 0.0000 0.3838; neighbours 1 Nb at 2.00 Å, 3 Bi at 2.35 Å
O ×2 at 0.3415 0.5000 0.0895; neighbours 3 Mg at 2.12 Å, 1 Bi at 2.43 Å
Volume 175.5 Å³ per formula unit, formation energy -2008 kJ/mol

### MgNd2Bi2O8
Space group C2 (No. 5), 26 atoms in the conventional cell
Cell: a = 7.185 Å, b = 11.839 Å, c = 5.543 Å, β = 127.97 °
Nd ×2 at 0.0000 0.1330 0.5000; neighbours 8 O at 2.31–2.67 Å
Nd ×2 at 0.5000 0.4046 0.0000; neighbours 8 O at 2.30–3.15 Å
Mg ×2 at 0.5000 0.1629 0.0000; neighbours 6 O at 2.02–2.18 Å
Bi ×2 at 0.5000 0.0745 0.5000; neighbours 6 O at 2.05–2.15 Å
Bi ×2 at 0.0000 0.3679 0.0000; neighbours 6 O at 2.26–2.61 Å
O ×4 at 0.3267 0.1972 0.5522; neighbours 1 Mg at 2.02 Å, 1 Bi at 2.05 Å, 2 Nd at 2.31–3.15 Å
O ×4 at 0.7791 0.2757 0.1010; neighbours 1 Mg at 2.18 Å, 1 Bi at 2.26 Å, 2 Nd at 2.30–2.44 Å
O ×4 at 0.7560 0.4699 0.4992; neighbours 2 Bi at 2.14–2.50 Å, 2 Nd at 2.32–2.67 Å
O ×4 at 0.2835 0.0415 0.0160; neighbours 2 Bi at 2.15–2.61 Å, 1 Mg at 2.16 Å, 2 Nd at 2.52–2.56 Å
Volume 185.9 Å³ per formula unit, formation energy -2796 kJ/mol

### MgNd2Bi2O8
Space group C2 (No. 5), 26 atoms in the conventional cell
Cell: a = 7.232 Å, b = 11.873 Å, c = 5.536 Å, β = 128.66 °
Nd ×2 at 0.0000 0.6253 0.5000; neighbours 8 O at 2.30–2.67 Å
Nd ×2 at 0.0000 0.3823 0.0000; neighbours 8 O at 2.32–3.04 Å
Mg ×2 at 0.5000 0.5759 0.0000; neighbours 6 O at 2.06–2.14 Å
Bi ×2 at 0.5000 0.6739 0.5000; neighbours 6 O at 2.05–2.16 Å
Bi ×2 at 0.5000 0.3404 0.0000; neighbours 6 O at 2.20–2.68 Å
O ×4 at 0.6992 0.5542 0.4883; neighbours 1 Bi at 2.05 Å, 1 Mg at 2.14 Å, 2 Nd at 2.30–3.04 Å
O ×4 at 0.7554 0.4671 0.0831; neighbours 1 Mg at 2.06 Å, 1 Bi at 2.20 Å, 2 Nd at 2.32–2.62 Å
O ×4 at 0.2315 0.2835 0.4853; neighbours 2 Bi at 2.16–2.33 Å, 2 Nd at 2.40–2.67 Å
O ×4 at 0.2986 0.7016 0.0143; neighbours 1 Mg at 2.12 Å, 2 Bi at 2.14–2.68 Å, 2 Nd at 2.43–2.62 Å
Volume 185.6 Å³ per formula unit, formation energy -2837 kJ/mol

### Mg6NiBi
Space group Amm2 (No. 38), 16 atoms in the conventional cell
Cell: a = 4.829 Å, b = 6.196 Å, c = 11.416 Å
Mg ×4 at 0.5000 0.2387 0.0706; neighbours 1 Ni at 2.59 Å, 8 Mg at 2.96–3.31 Å, 2 Bi at 3.11 Å
Mg ×2 at 0.5000 0.0000 0.3296; neighbours 10 Mg at 3.04–3.31 Å, 2 Ni at 3.16 Å
Mg ×4 at 0.0000 0.7342 0.4052; neighbours 2 Ni at 2.83 Å, 8 Mg at 2.90–3.34 Å, 2 Bi at 3.09–3.41 Å
Mg ×2 at 0.0000 0.0000 0.1684; neighbours 10 Mg at 3.04–3.34 Å, 2 Bi at 3.10 Å
Ni ×2 at 0.5000 0.5000 0.3840; neighbours 8 Mg at 2.59–3.16 Å
Bi ×2 at 0.0000 0.5000 0.1664; neighbours 10 Mg at 3.09–3.41 Å
Volume 170.8 Å³ per formula unit, formation energy -6 kJ/mol

### Mg14NiBi
____________

Write out the material above again, unchanged.

# Crystal structures (calculated, ±5 kJ/mol per atom)

### MgBi3NbO7
Space group Cm (No. 8), 24 atoms in the conventional cell
Cell: a = 6.249 Å, b = 3.596 Å, c = 15.619 Å, β = 90.09 °
Mg ×2 at 0.1747 0.0000 0.1171; neighbours 4 O at 1.96–2.13 Å
Nb ×2 at 0.0275 0.5000 0.5114; neighbours 8 O at 2.00–2.26 Å
Bi ×2 at 0.3420 0.5000 0.9338; neighbours 2 O at 2.35–2.43 Å
Bi ×2 at 0.1771 0.0000 0.7084; neighbours 7 O at 2.33–2.55 Å
Bi ×2 at 0.3420 0.5000 0.3136; neighbours 7 O at 2.35–2.59 Å
O ×2 at 0.5093 0.0000 0.6407; neighbours 1 Nb at 2.02 Å, 3 Bi at 2.33 Å
O ×2 at 0.3437 0.5000 0.4797; neighbours 3 Nb at 2.04–2.19 Å, 1 Bi at 2.59 Å
O ×2 at 0.3434 0.5000 0.7832; neighbours 4 Bi at 2.35–2.39 Å
O ×2 at 0.1761 0.0000 0.5454; neighbours 3 Nb at 2.09–2.26 Å, 1 Bi at 2.55 Å
O ×2 at 0.1745 0.0000 0.2423; neighbours 1 Mg at 1.96 Å, 3 Bi at 2.36 Å
O ×2 at 0.5096 0.0000 0.3838; neighbours 1 Nb at 2.00 Å, 3 Bi at 2.35 Å
O ×2 at 0.3415 0.5000 0.0895; neighbours 3 Mg at 2.12 Å, 1 Bi at 2.43 Å
Volume 175.5 Å³ per formula unit, formation energy -2008 kJ/mol

### MgNd2Bi2O8
Space group C2 (No. 5), 26 atoms in the conventional cell
Cell: a = 7.185 Å, b = 11.839 Å, c = 5.543 Å, β = 127.97 °
Nd ×2 at 0.0000 0.1330 0.5000; neighbours 8 O at 2.31–2.67 Å
Nd ×2 at 0.5000 0.4046 0.0000; neighbours 8 O at 2.30–3.15 Å
Mg ×2 at 0.5000 0.1629 0.0000; neighbours 6 O at 2.02–2.18 Å
Bi ×2 at 0.5000 0.0745 0.5000; neighbours 6 O at 2.05–2.15 Å
Bi ×2 at 0.0000 0.3679 0.0000; neighbours 6 O at 2.26–2.61 Å
O ×4 at 0.3267 0.1972 0.5522; neighbours 1 Mg at 2.02 Å, 1 Bi at 2.05 Å, 2 Nd at 2.31–3.15 Å
O ×4 at 0.7791 0.2757 0.1010; neighbours 1 Mg at 2.18 Å, 1 Bi at 2.26 Å, 2 Nd at 2.30–2.44 Å
O ×4 at 0.7560 0.4699 0.4992; neighbours 2 Bi at 2.14–2.50 Å, 2 Nd at 2.32–2.67 Å
O ×4 at 0.2835 0.0415 0.0160; neighbours 2 Bi at 2.15–2.61 Å, 1 Mg at 2.16 Å, 2 Nd at 2.52–2.56 Å
Volume 185.9 Å³ per formula unit, formation energy -2796 kJ/mol

### MgNd2Bi2O8
Space group C2 (No. 5), 26 atoms in the conventional cell
Cell: a = 7.232 Å, b = 11.873 Å, c = 5.536 Å, β = 128.66 °
Nd ×2 at 0.0000 0.6253 0.5000; neighbours 8 O at 2.30–2.67 Å
Nd ×2 at 0.0000 0.3823 0.0000; neighbours 8 O at 2.32–3.04 Å
Mg ×2 at 0.5000 0.5759 0.0000; neighbours 6 O at 2.06–2.14 Å
Bi ×2 at 0.5000 0.6739 0.5000; neighbours 6 O at 2.05–2.16 Å
Bi ×2 at 0.5000 0.3404 0.0000; neighbours 6 O at 2.20–2.68 Å
O ×4 at 0.6992 0.5542 0.4883; neighbours 1 Bi at 2.05 Å, 1 Mg at 2.14 Å, 2 Nd at 2.30–3.04 Å
O ×4 at 0.7554 0.4671 0.0831; neighbours 1 Mg at 2.06 Å, 1 Bi at 2.20 Å, 2 Nd at 2.32–2.62 Å
O ×4 at 0.2315 0.2835 0.4853; neighbours 2 Bi at 2.16–2.33 Å, 2 Nd at 2.40–2.67 Å
O ×4 at 0.2986 0.7016 0.0143; neighbours 1 Mg at 2.12 Å, 2 Bi at 2.14–2.68 Å, 2 Nd at 2.43–2.62 Å
Volume 185.6 Å³ per formula unit, formation energy -2837 kJ/mol

### Mg6NiBi
Space group Amm2 (No. 38), 16 atoms in the conventional cell
Cell: a = 4.829 Å, b = 6.196 Å, c = 11.416 Å
Mg ×4 at 0.5000 0.2387 0.0706; neighbours 1 Ni at 2.59 Å, 8 Mg at 2.96–3.31 Å, 2 Bi at 3.11 Å
Mg ×2 at 0.5000 0.0000 0.3296; neighbours 10 Mg at 3.04–3.31 Å, 2 Ni at 3.16 Å
Mg ×4 at 0.0000 0.7342 0.4052; neighbours 2 Ni at 2.83 Å, 8 Mg at 2.90–3.34 Å, 2 Bi at 3.09–3.41 Å
Mg ×2 at 0.0000 0.0000 0.1684; neighbours 10 Mg at 3.04–3.34 Å, 2 Bi at 3.10 Å
Ni ×2 at 0.5000 0.5000 0.3840; neighbours 8 Mg at 2.59–3.16 Å
Bi ×2 at 0.0000 0.5000 0.1664; neighbours 10 Mg at 3.09–3.41 Å
Volume 170.8 Å³ per formula unit, formation energy -6 kJ/mol

### Mg14NiBi